Exercise:
Copy the lines further on from the one with "HfCo6Ge6" on.

Given:
____________
# Crystal structures (calculated, machine-learned potential, ±0.05 eV per atom)

CoGe
Space group P1 (No. 1), 8 atoms in the conventional cell
Cell: a = 3.746 Å, b = 4.523 Å, c = 6.885 Å, α = 91.53 °, β = 99.56 °, γ = 112.48 °
Co ×1 at 0.7758 0.0287 0.8547; neighbours 6 Ge at 2.37–2.60 Å, 6 Co at 2.62–2.87 Å
Co ×1 at 0.2776 0.8889 0.1439; neighbours 6 Ge at 2.41–2.59 Å, 6 Co at 2.67–2.87 Å
Co ×1 at 0.7793 0.2564 0.4866; neighbours 6 Ge at 2.27–2.55 Å, 2 Co at 2.76–2.79 Å
Co ×1 at 0.5376 0.4705 0.0001; neighbours 6 Ge at 2.40–2.59 Å, 6 Co at 2.62–2.78 Å
Ge ×1 at 0.0031 0.2858 0.1815; neighbours 7 Co at 2.37–2.59 Å, 3 Ge at 2.70–2.87 Å
Ge ×1 at 0.0635 0.6374 0.8037; neighbours 7 Co at 2.42–2.60 Å, 3 Ge at 2.59–2.76 Å
Ge ×1 at 0.7590 0.7380 0.3606; neighbours 5 Co at 2.39–2.59 Å, 4 Ge at 2.70–2.87 Å
Ge ×1 at 0.3042 0.1942 0.6689; neighbours 5 Co at 2.27–2.42 Å, 4 Ge at 2.59–2.83 Å
Volume 26.4 Å³ per formula unit, formation energy 0.02 eV per formula unit

Hf4Co7Ge6
Space group Im-3m (No. 229), 34 atoms in the conventional cell
Cell: a = 7.808 Å
Hf ×8 at 0.7500 0.7500 0.2500; neighbours 8 Co at 2.76–3.38 Å, 6 Ge at 2.81 Å, 6 Hf at 3.90 Å
Co ×12 at 0.0000 0.5000 0.2500; neighbours 4 Ge at 2.42 Å, 4 Co at 2.76 Å, 4 Hf at 2.76 Å
Co ×2 at 0.5000 0.5000 0.5000; neighbours 6 Ge at 2.48 Å, 8 Hf at 3.38 Å
Ge ×12 at 0.0000 0.0000 0.6822; neighbours 5 Co at 2.42–2.48 Å, 4 Hf at 2.81 Å, 1 Ge at 2.84 Å
Volume 238.0 Å³ per formula unit, formation energy -11.18 eV per formula unit

HfCo6Ge6
Space group P6/mmm (No. 191), 13 atoms in the conventional cell
Cell: a = 5.034 Å, c = 7.721 Å
Hf ×1 at 0.0000 0.0000 0.0000; neighbours 8 Ge at 2.63–2.91 Å, 12 Co at 3.17 Å
Co ×6 at 0.5000 0.5000 0.7504; neighbours 6 Ge at 2.41–2.61 Å, 4 Co at 2.52 Å, 2 Hf at 3.17 Å
Ge ×2 at 0.6667 0.3333 0.0000; neighbours 6 Co at 2.41 Å, 3 Hf at 2.91 Å
Ge ×2 at 0.6667 0.3333 0.5000; neighbours 6 Co at 2.42 Å
Ge ×2 at 0.0000 0.0000 0.6596; neighbours 1 Ge at 2.46 Å, 6 Co at 2.61 Å, 1 Hf at 2.63 Å
Volume 169.4 Å³ per formula unit, formation energy -4.40 eV per formula unit

---

# Crystal structure (±0.05 eV/atom)

### Ho2CoGe4
Space group Amm2 (No. 38), 14 atoms in the conventional cell
Cell: a = 4.027 Å, b = 4.095 Å, c = 15.765 Å
Ho ×2 at 0.5000 0.5000 0.3954; neighbours 10 Ge at 2.94–3.13 Å, 1 Co at 3.24 Å, 6 Ho at 3.88–4.10 Å
Ho ×2 at 0.0000 0.0000 0.1061; neighbours 10 Ge at 3.03–3.30 Å, 4 Co at 3.16 Å, 6 Ho at 3.88–4.10 Å
Co ×2 at 0.5000 0.5000 0.1902; neighbours 5 Ge at 2.28–2.33 Å, 5 Ho at 3.16–3.24 Å
Ge ×2 at 0.5000 0.0000 0.2603; neighbours 2 Co at 2.33 Å, 4 Ge at 2.87 Å, 4 Ho at 2.95–3.16 Å
Ge ×2 at 0.0000 0.5000 0.2599; neighbours 2 Co at 2.29 Å, 4 Ge at 2.87 Å, 4 Ho at 2.94–3.17 Å
Ge ×2 at 0.5000 0.5000 0.0453; neighbours 1 Co at 2.28 Å, 2 Ge at 2.59 Å, 6 Ho at 3.03–3.13 Å
Ge ×2 at 0.0000 0.0000 0.4420; neighbours 2 Ge at 2.59 Å, 6 Ho at 2.96–3.30 Å
Volume 130.0 Å³ per formula unit, formation energy -0.712 eV/atom
____________

Solution:
HfCo6Ge6
Space group P6/mmm (No. 191), 13 atoms in the conventional cell
Cell: a = 5.034 Å, c = 7.721 Å
Hf ×1 at 0.0000 0.0000 0.0000; neighbours 8 Ge at 2.63–2.91 Å, 12 Co at 3.17 Å
Co ×6 at 0.5000 0.5000 0.7504; neighbours 6 Ge at 2.41–2.61 Å, 4 Co at 2.52 Å, 2 Hf at 3.17 Å
Ge ×2 at 0.6667 0.3333 0.0000; neighbours 6 Co at 2.41 Å, 3 Hf at 2.91 Å
Ge ×2 at 0.6667 0.3333 0.5000; neighbours 6 Co at 2.42 Å
Ge ×2 at 0.0000 0.0000 0.6596; neighbours 1 Ge at 2.46 Å, 6 Co at 2.61 Å, 1 Hf at 2.63 Å
Volume 169.4 Å³ per formula unit, formation energy -4.40 eV per formula unit

---

# Crystal structure (±0.05 eV/atom)

### Ho2CoGe4
Space group Amm2 (No. 38), 14 atoms in the conventional cell
Cell: a = 4.027 Å, b = 4.095 Å, c = 15.765 Å
Ho ×2 at 0.5000 0.5000 0.3954; neighbours 10 Ge at 2.94–3.13 Å, 1 Co at 3.24 Å, 6 Ho at 3.88–4.10 Å
Ho ×2 at 0.0000 0.0000 0.1061; neighbours 10 Ge at 3.03–3.30 Å, 4 Co at 3.16 Å, 6 Ho at 3.88–4.10 Å
Co ×2 at 0.5000 0.5000 0.1902; neighbours 5 Ge at 2.28–2.33 Å, 5 Ho at 3.16–3.24 Å
Ge ×2 at 0.5000 0.0000 0.2603; neighbours 2 Co at 2.33 Å, 4 Ge at 2.87 Å, 4 Ho at 2.95–3.16 Å
Ge ×2 at 0.0000 0.5000 0.2599; neighbours 2 Co at 2.29 Å, 4 Ge at 2.87 Å, 4 Ho at 2.94–3.17 Å
Ge ×2 at 0.5000 0.5000 0.0453; neighbours 1 Co at 2.28 Å, 2 Ge at 2.59 Å, 6 Ho at 3.03–3.13 Å
Ge ×2 at 0.0000 0.0000 0.4420; neighbours 2 Ge at 2.59 Å, 6 Ho at 2.96–3.30 Å
Volume 130.0 Å³ per formula unit, formation energy -0.712 eV/atom